Showing posts with label Family. Show all posts
Showing posts with label Family. Show all posts

Sunday, March 15, 2020

Social Distancing

It's me, your neighborly depressed chick!

Today, I'd like to talk to you all about Social Distancing.

No, I'm not talking about caronavirus or COVID-19.

I'm talking about all those relationships that make up our lives. The important people, the unimportant people, the ones we love, the ones we hate.

I've come to the realization that I don't mean shit to many people.  And I don't care for a lot of others either. 

I say this as I realized today, I have not had a conversation with my sisters in years. Not even meaningless inconsequential small talk. 

I talk to my friends and family as much now as I did a year a ago. Moving 1,000 miles away hasn't lessened or increased the frequency of when I talk to my family.  My mother and two of my brothers are the only ones who check in. One brother to share pictures of his baby, and my mother to complain about the sister that has moved home. 

One day, I'd like someone to text me or call me and ask me how I'm doing. Just once. I'd like someone to genuinely have a conversation with me about me and what's going on.

I'm constantly shoved inside of who I am. Who fucking know me?  Can anyone even name my favorite color, or my favorite song?

Can I name anyone in my social circle's favorite color or song?


What's the point?

Monday, July 31, 2017

Dealing with Death

Dealing with death or impending death of a loved one while also dealing with your own mind can be it's own special kind of torment.

Sunday, December 19, 2004

So Tired!

I'm so freaking tired!!! so here's the story...

Yesterday just started off weird. I got up and put my shoes on and went back to Mom's after I had just got to dad's about 9:30 the night before. I get to Mom's and Bob puts me to work putting up insulation in Dee's new bedroom; then he has me under those working on water lines. I love working on construction crap like that, but that early? Maybe I like complaining. Anyways, I convince Bob that I should go get lunch at Tudor's. He actually lets me out in Mom's car, with Dee, of course. Dee and I go to Kenny's and then Tudor's. We had to pull up and wait on them to get our order done and while we are sitting there jamming, guess who pulls up. Dora Ferguson...grr...Well, she's sitting in the passenger side of an old Geo Tracker giving me evil looks and I'm sitting in my Red Monte Carlo with the black tint giving her evil looks. Wow. I really never could and still can't stand her one bit. Oh well. And then Dee and I remember that Chad told us her works mornings at Hardee' go through the drive thru and order a milkshake just to see if he's working. He's not. Anyways there's this bitchy ass blond chick working and Dee and I sit in the car making fun of her corn cob up the ass attitude. Dee and I are so mean.
A few hours later, Mom finally gets home from work and goes to see about that jeep. She takes Bob with her, they come back jeep-less b/c that jeep was CRAP!. Anyway, I took a shower and SHAVED MY LEGS and got all prettied up. I looked damn good. Well, as good as I can get. I wore black high heels, jeans, my "I don't do boys" shirt, and my hair was spiked in the back and down in the front. I had make up on and everything. I was Michelle last night, not Jai. (Jai went on vacation, or so I told DJ) I felt really pretty. Anyways, it was 4:30 when Mom and Bob got back and I was stressing over being late to pick up Stephen. That went well, Mom and I went to pick up Steve in St.Albans. Mom was so embarrassing!!! She acted as if I had a new bf, and that was so not the case. Steve and I aren't like that at all. We're friends, and I wish parents would get over themselves and realize that. They have this false sense of hope that I'll hook up with him. Makes me upset that they are doing this when both Steve and I just got out of really serious relationships. The timing is so off. I admit that I do really like Steve, but I doubt anything will come of it. anyways...

+++
## Effects of one substituent (calculated, isolated molecules, 298.15 K, from a machine-learned potential, ±2 kJ/mol)

### Bond dissociation enthalpy

substituent: molecule | product | bond dissociation enthalpy (kJ/mol)
hydroxymethyl: OCc1cccc(NCC2CC2)c1 | OCc1cc[c]c(NCC2CC2)c1 + [H] | 471.6
ethyl: CCc1cccc(NCC2CC2)c1 | CCc1cc[c]c(NCC2CC2)c1 + [H] | 471.9
H: c1ccc(NCC2CC2)cc1 | [c]1ccccc1NCC1CC1 + [H] | 471.9
carbamoyl: NC(=O)c1cccc(NCC2CC2)c1 | NC(=O)c1cc[c]c(NCC2CC2)c1 + [H] | 472.0
methoxycarbonyl: COC(=O)c1cccc(NCC2CC2)c1 | COC(=O)c1cc[c]c(NCC2CC2)c1 + [H] | 472.0
isopropyl: CC(C)c1cccc(NCC2CC2)c1 | CC(C)c1cc[c]c(NCC2CC2)c1 + [H] | 472.0
carboxy: O=C(O)c1cccc(NCC2CC2)c1 | O=C(O)c1cc[c]c(NCC2CC2)c1 + [H] | 472.1
methyl: Cc1cccc(NCC2CC2)c1 | Cc1cc[c]c(NCC2CC2)c1 + [H] | 472.2
acetyl: CC(=O)c1cccc(NCC2CC2)c1 | CC(=O)c1cc[c]c(NCC2CC2)c1 + [H] | 472.3
methylthio: CSc1cccc(NCC2CC2)c1 | CSc1cc[c]c(NCC2CC2)c1 + [H] | 472.4
ethynyl: C#Cc1cccc(NCC2CC2)c1 | C#Cc1cc[c]c(NCC2CC2)c1 + [H] | 472.4
formyl: O=Cc1cccc(NCC2CC2)c1 | O=Cc1cc[c]c(NCC2CC2)c1 + [H] | 472.4
phenyl: c1ccc(-c2cccc(NCC3CC3)c2)cc1 | [c]1ccc(-c2ccccc2)cc1NCC1CC1 + [H] | 472.5
tert-butyl: CC(C)(C)c1cccc(NCC2CC2)c1 | CC(C)(C)c1cc[c]c(NCC2CC2)c1 + [H] | 472.5
cyclopropyl: c1cc(NCC2CC2)cc(C2CC2)c1 | [c]1ccc(C2CC2)cc1NCC1CC1 + [H] | 472.5
aminomethyl: NCc1cccc(NCC2CC2)c1 | NCc1cc[c]c(NCC2CC2)c1 + [H] | 473.0
methylsulfonyl: CS(=O)(=O)c1cccc(NCC2CC2)c1 | CS(=O)(=O)c1cc[c]c(NCC2CC2)c1 + [H] | 473.1
vinyl: C=Cc1cccc(NCC2CC2)c1 | C=Cc1cc[c]c(NCC2CC2)c1 + [H] | 473.1
trifluoromethyl: FC(F)(F)c1cccc(NCC2CC2)c1 | FC(F)(F)c1cc[c]c(NCC2CC2)c1 + [H] | 473.3
cyano: N#Cc1cccc(NCC2CC2)c1 | N#Cc1cc[c]c(NCC2CC2)c1 + [H] | 473.3
acetamido: CC(=O)Nc1cccc(NCC2CC2)c1 | CC(=O)Nc1cc[c]c(NCC2CC2)c1 + [H] | 473.9
benzyl: c1ccc(Cc2cccc(NCC3CC3)c2)cc1 | [c]1ccc(Cc2ccccc2)cc1NCC1CC1 + [H] | 474.2
bromo: Brc1cccc(NCC2CC2)c1 | Brc1cc[c]c(NCC2CC2)c1 + [H] | 474.2
mercapto: Sc1cccc(NCC2CC2)c1 | Sc1cc[c]c(NCC2CC2)c1 + [H] | 474.2
nitro: O=[N+]([O-])c1cccc(NCC2CC2)c1 | O=[N+]([O-])c1cc[c]c(NCC2CC2)c1 + [H] | 474.4
chloro: Clc1cccc(NCC2CC2)c1 | Clc1cc[c]c(NCC2CC2)c1 + [H] | 474.4
amino: Nc1cccc(NCC2CC2)c1 | Nc1cc[c]c(NCC2CC2)c1 + [H] | 475.5
fluoro: Fc1cccc(NCC2CC2)c1 | Fc1cc[c]c(NCC2CC2)c1 + [H] | 475.7
dimethylamino: CN(C)c1cccc(NCC2CC2)c1 | CN(C)c1cc[c]c(NCC2CC2)c1 + [H] | 475.7
hydroxy: Oc1cccc(NCC2CC2)c1 | Oc1cc[c]c(NCC2CC2)c1 + [H] | 476.0
acetoxy: CC(=O)Oc1cccc(NCC2CC2)c1 | CC(=O)Oc1cc[c]c(NCC2CC2)c1 + [H] | 476.0
methoxy: COc1cccc(NCC2CC2)c1 | COc1cc[c]c(NCC2CC2)c1 + [H] | 476.9

acetyl: CC(=O)C#CCC(F)F | CC(=O)C#C[CH]C(F)F + [H] | 376.4
methoxycarbonyl: COC(=O)C#CCC(F)F | COC(=O)C#C[CH]C(F)F + [H] | 379.3
2-oxopropyl: CC(=O)CC#CCC(F)F | CC(=O)CC#C[CH]C(F)F + [H] | 380.2
phenoxy: FC(F)CC#COc1ccccc1 | FC(F)[CH]C#COc1ccccc1 + [H] | 380.3
H: C#CCC(F)F | C#C[CH]C(F)F + [H] | 381.3
fluoromethyl: FCC#CCC(F)F | FCC#C[CH]C(F)F + [H] | 382.4
methylsulfonyl: CS(=O)(=O)C#CCC(F)F | CS(=O)(=O)C#C[CH]C(F)F + [H] | 385.2

### Proton affinity

substituent: molecule | product | proton affinity (kJ/mol)
4-cyanophenyl: N#Cc1ccc(CC(=O)SCCC(=O)O)cc1 | N#Cc1ccc(CC(=[OH+])SCCC(=O)O)cc1 | 845.7
ethynyl: C#CCC(=O)SCCC(=O)O | C#CCC(=[OH+])SCCC(=O)O | 870.6
mercapto: O=C(O)CCSC(=O)CS | O=C(O)CCSC(=[OH+])CS | 872.1
carboxy: O=C(O)CCSC(=O)CC(=O)O | O=C(O)CCSC(=[OH+])CC(=O)O | 874.2
methoxycarbonyl: COC(=O)CC(=O)SCCC(=O)O | COC(=O)CC(=[OH+])SCCC(=O)O | 874.4
methylthio: CSCC(=O)SCCC(=O)O | CSCC(=[OH+])SCCC(=O)O | 882.8
+++
Back to the page.

So went to the dance last night. Stephen and I sat in the bleachers for awhile and threw things at Christina. Funny. Steve made a bracelet out of the inside of a soda bottle lid and gave it to me. *cherished Wow, And I danced with Stephen, Dee, Megan, Steven, and Shay all at once last night. That was kind of scary, but it made me feel better than just sitting on the bleachers (because I dun dance). SO I mentioned going outside to Stephen , so we sat in my jeep and talked for 2 hours. That was really cool. The best dance I’ve been to in a while. Anyways...Dad and Mo got into it last night and are still fighting. They are fighting over what doctors I should see to have my blood work done and who should pay for it. I told dad that they were being stupid, but he didn't like that. Moving on, We had to take Steve home last night and dad made me drive home. Dad was falling asleep and I don't want to die. at least not yet. So here I am bug-eyed dead tired and driving at 2 in the AM. Well, I actually got home at 2, but still I am so damn tired.

So get up at noon and we got to the mall, And I go Xmas shopping for my friends. I'd love to get everyone something, but I had only like 70 bucks, So I ended up getting Kim, Stephen, heather, and Beth something. I'm kind of leery about what I got Stephen heather and Beth. I'm afraid they already have it. If they do, I they can have two!
I wanted to get Chad and Kelli something, but I ran out of money and shopping time. I am going to try to get Mom to take me back out and get them something, otherwise they'll have to deal with a card. :(

Next comes a data listing. The piece continues afterwards.
## Torsional profiles, computed (gas phase, the rest relaxed at each angle, atoms numbered as in the SMILES, hydrogens last, ±0.4 kJ/mol)

### C#C/C=C/OC

C3-C4-O5-C6 angle (degrees): energy (kJ/mol)
-150: 9.9
-120: 17.0
-90: 25.3
-60: 23.9
-30: 8.5
0: 0.0
30: 8.5
60: 23.9
90: 25.3
120: 17.0
150: 9.9
180: 8.2

### O=[N+]([O-])c1ccc([C@@H]2C=CC2)cc1

C6-C7-C8-C9 angle (degrees): energy (kJ/mol)
-150: 0.0
-120: 1.4
-90: 7.1
-60: 7.5
-30: 4.3
0: 1.8
30: 0.1
60: 1.6
90: 7.5
120: 7.6
150: 4.4
180: 1.7

### CC(=C=O)S(C)(=O)=O

C1-C2-S5-C6 angle (degrees): energy (kJ/mol)
-150: 16.0
-120: 10.8
-90: 1.3
-60: 2.6
-30: 18.1
0: 32.6
30: 18.1
60: 2.6
90: 1.3
120: 10.8
150: 16.0
180: 16.2

### CO/C=C/CC#N

C1-O2-C3-C4 angle (degrees): energy (kJ/mol)
-150: 10.2
-120: 15.4
-90: 22.7
-60: 22.0
-30: 7.7
0: 0.0
30: 7.7
60: 22.0
90: 22.7
120: 15.4
150: 10.2
180: 9.8

I have like so much on my mind lately. I want to type it all down, but I can't put the thoughts into words. And that is frustrating me. Also, I want to tell 2 people something really important and I CAN'T, and I'm making myself mad at my cowardice.